NHS pension crisis – new proposals welcome as a start, more to do
- Glad to see Government proposing urgent action to address NHS Pension Crisis.
- This is not about high earners but about fairness and transparency – these staff have been let down by their employer – that’s you and me!
- More flexibility is a start but NHS must also acknowledge duty of care to staff who feel betrayed.
- Government should also consider offering access to independent financial advice for NHS staff.
- Ideally, the Annual Allowance taper should be scrapped – it’s far too complicated.
Imagine you work in a public service job that can mean the difference between life and death. You are dedicated to your work, you are not paid nearly as much as top Directors and other professionals in the private sector, but you believe in what you do. Your employers have also always told you they will provide a great ‘guaranteed’ pension when you retire. So you diligently pay all the contributions they ask of you and trust the promises their promises.
Now imagine your employer asks you to do overtime work, so that the vital work you provide can help more people. You agree to this willingly – your employer and the public need you, your work will benefit lives, so you are happy to do it. Or imagine you receive an award which gives you bonus pay in recognition of excellent service.
The following year, you receive a tax demand for £100,000 because you did that overtime, or because you received that ‘bonus’. Unbeknown to you, your employer (the Government) has changed the pension rules, and you’ve inadvertently crossed an arbitrarily calculated pay threshold that nobody told you applied to you. This is because the pension your employer promised you was estimated to have increased ‘too much’ so you have breached the new rules. You have to pay back ‘assumed’ tax relief that you didn’t even know you had benefited from.
This is the position many of the senior staff in the NHS have been placed in. Some consultants have had to remortgage their family homes to pay the charges. Others have had to find alternative ways to meet their bills.
The Government and the NHS give you some options:
- You can pay it as a lump sum
- You can pay it over time but will be charged interest on it by HMRC (the Government) for late payment
- You can ask your pension scheme to pay, but this means effectively borrowing money from your future pension at an interest rate well above commercial rates and reducing your pension
If our employer behaved like this, would we be happy to do overtime again in future? If other staff, who don’t understand the complexities of this pension situation, hear about what has happened, would they agree to do overtime? Obviously, this situation will negatively impact the morale and willingness of staff to work extra shifts when needed. This also increases the costs of health provision, because hiring private sector or locum staff can cost around three times the amount paid to NHS employees
All taxpayers have an interest in preserving the NHS and treating fairly those who work in it so dedicatedly. So any proposals that can help address the problem are welcome, but they need to tackle the issue effectively and rebuild staff morale.
There are significant problems with the NHS pension scheme administration: The new rules for restricting pensions tax relief were not explained to NHS staff and, whereas other areas of the public and private sectors helped their members avoid these charges and mitigate their potential tax charge, the NHS has not done so. The issue was compounded by administration problems which caused delays in sending out Annual Pension statements and also by staff being moved, despite not wishing to, into a new scheme in 2015 which has turned out to have been illegal for most members. The Government will have to remedy problems caused by the new 2015 scheme, as well as dealing with the impact of the tapered Allowance. It is clear that there are major problems with the way NHS pensions have been handled, as well as wider issues with public sector schemes.
What were the changes that affected NHS staff so profoundly? Most people are allowed to pay £40,000 into a pension each year, with tax relief – their Annual Allowance. However, for 2016 onwards, the Government announced new rules supposedly designed to reduce this Annual Allowance for those earning over £150,000. The £40,000 tax-relieved contribution would be reduced gradually (tapered by £1 for every £2 extra earnings) until anyone earning over £210,000 would only be allowed tax relief on contributions up to £10,000 a year.
Taper rules are too complex and unpredictable: The new complex rules are impossible to properly predict, particularly for anyone in a final salary-type ‘Defined Benefit’ pension scheme, because they do not apply to your actual salary, nor to the amount of money that you personally pay into your pension scheme. The tax depends on your earnings PLUS the value of any extra pension that you are assumed to have earned during the year. This is not a figure that anyone will readily know or see. The Government has devised fiendishly complicated rules for calculating what your actual ‘tapered’ Annual Allowance will be, and NHS staff won’t know how much it was for that year until after it is finished. So they can’t easily plan ahead to avoid tax charges, nor can they undo anything after the fact.
Government’s description of how the taper works is set out here: https://www.gov.uk/guidance/pension-schemes-work-out-your-tapered-annual-allowance
If you do read this, unless you are a pensions professional, you are likely to find it bafflingly complex when it describes how to work out the reduced Annual Allowance for Defined Benefit schemes.
The information explains that you need to calculate several pieces of information relating to your earnings and your pension, before you can work out whether you are affected by the tapered Annual Allowance, and how much your reduced Allowance was for the past year. Most people need a financial adviser to help them work out these figures. These are:
- net income (all earnings and unearned income, including benefits in kind).
- pension contribution (by you and your employer, or the ‘assumed’ contribution which is estimated as the growth in value of your Defined Benefit pensions over that year)
- threshold income (your income before pension contributions are taken into account)
- adjusted income (adjusted income is not just your earnings, but also includes dividends, savings interest, buy to let property, plus your own and your employers pension contributions)
Working out how much your pension contribution for the year is assumed to be: You are supposed to deduct the ‘opening value’ of your future pension, from the ‘closing value’ for the pension input period. You see what I mean by complicated! Here is a bit more detail.
You will need to have statements from your Defined Benefit pension scheme, showing the estimated value of your annual pension at the start of the tax year. The ‘opening value’ of your pension benefits are calculated as follows:
- Start with your annual pension built up so far at the end of the previous pension input period.
- Multiply this amount by 16.
- Add any separate lump sum built up at the end of the previous pension input period.
- Increase this by the Consumer Price Index for the previous September – this increased amount is your opening value.
Then you will also need to know what your pension is assumed to have increased to over that year to work out the ‘closing value’ of your pension benefits. To do this you must:
- Start with your annual pension built up at the end of the pension input period.
- Multiply this amount by 16.
- Add the value of any separate lump sum you would receive – this is your closing value.
Finally, you deduct the ‘opening value’ from the ‘closing value’ to find out how much your pension contribution is assumed to have been.
Unfortunately, even if NHS staff knew that they needed this information, the NHS scheme administration had significant problems and did not send annual statements out. Even after requesting information, staff faced long delays.
Threshold Income: You then need to know your ‘threshold income’ – which is your income less the amount of your pension contribution. This is a stark cliff-edge. If your threshold income is less than £110,000 then you keep the full £40,000 Annual Allowance. However, if you have done a little overtime, or had a bonus, you may just go over the £110,000 limit and that triggers thousands of pounds in tax. So NHS staff could have inadvertently taken on an extra shift which actually caused them to lose huge sums of money.
Adjusted income: Finally you need your ‘adjusted income’ which is the ‘threshold income’ plus the amount of pension increase you are assumed to have earned, which you calculated from your pension statements and the calculations outlined above.
To be affected by the reduced Annual Allowance, your threshold income needs to be over £110,000 AND your ‘adjusted income’ needs to be over £150,000. For every £2 your adjusted income goes over £150,000, your annual allowance for that year reduces by £1. The minimum reduced annual allowance due to the taper rules is £10,000.
Taper rules should be changed for all workers, not just NHS: I believe these rules are far too complicated and have clearly resulted in unintended consequences that need to be remedied. The proposal to allow more flexible accruals will only help if people can predict their income more accurately. I think these rules are unsuited to Defined Benefit pension scheme members and, if changes are made for NHS or other public sector staff, then they should apply to all workers.
Why is this hitting so hard now? The rules allow you to carry over unused allowances from the past 3 years, so many staff were able to avoid high tax charges in the past few years but have now run out of carry-forward and are facing the full charge.
And why could they not plan? The pension scheme is supposed to provide you with annual statements of your benefits, so you can see how much you and your employer may be paying. But unfortunately, the NHS scheme administration has had problems, so many of those who requested statements did not receive anything for a couple of years. But, even if you did have the information, you would only know how much your actual income and allowances would be after the end of the tax year. To plan ahead, you really need to have an expert independent financial adviser to help you. I hope that the NHS will offer and pay for its staff to get independent financial advice to help them plan their income and allay fears about the impact of the taper. Many consultants will not be affected, but if they are worried that they might be, and it is so complicated to work out, then they will understandably simply decide not to do the extra work, just in case.
What did other employers do?
Top Directors were offered higher pay in lieu of pension and the Government is now proposing to do this, by offering staff the employer contribution as an extra salary, instead of pension. This is a good idea and should be helpful.
Other parts of the public sector allowed staff to accrue less pension and employee contributions are also lower. In the NHS, consultants and senior staff are contributing 13.5% or 14.5% of salary, which is much higher than other areas of the public sector, such as civil service.
What else should the Government do?
I would suggest a number of urgent measures are required, that would help NHS staff feel more confident about the way they will be treated by their employer. Surveys show that many are going to reduce their NHS work and also plan to retire early – this will add to the pressures on health services and the Government must urgently restore morale.
- All staff should be offered access to advice from independent financial advisers who understand the workings of the NHS scheme and can help them plan their work and pension
- Reduce or remove cost of ‘scheme pays’ so no interest is charged on the amount paid out. If those who do face tax charges for exceeding the reduced annual allowance are able to reduce their pension without the interest penalties, they would feel the system was fairer.
- Change the way the taper works, so that the annual allowance is only reduced for the following tax year, not the previous one. This would get round the problem of retrospection and allow people to plan more confidently and adjust their pension contributions properly.
Ideally, scrap the taper rules altogether. They are too complicated and, if there is a Lifetime Allowance, it seems illogical to also have an annual limit on contributions. There should be one or the other, not both.
One thought on “NHS pension crisis – new proposals welcome as a start, more to do”
Dear Ros
If you check out the web address
There are two calculators that are modified /simplified calculators we use internally.
They should be of assistance. They are free to use and robust. You can access them without leaving any details should you do wish. They will be adapted for any new flexibility.

== Request ==
Give each line below that contains "C6H7NO4S".

== Material ==
**Vibrations, calculated (gas phase, harmonic)**

COC(=O)[C@H]1C(=O)NC(=O)[C@@H]1S, C6H7NO4S:

Vibrational wavenumbers, cm⁻¹: 24, 40, 93, 130, 142, 147, 159, 213, 235, 282, 298, 371, 424, 505, 586, 613, 642, 656, 711, 718, 799, 852, 888, 908, 965, 988, 1037, 1132, 1185, 1189, 1201, 1216, 1234, 1279, 1292, 1356, 1379, 1386, 1481, 1498, 1506, 1796, 1810, 1852, 2701, 3072, 3086, 3093, 3158, 3190, 3620
Zero-point energy: 353.7 kJ/mol
Entropy at 298.15 K (vibrations below 60 cm^-1 counted as 60): 457.5 J/(mol K)
Rotational constants (GHz): 1.250, 0.600, 0.471

NCCOc1ncn[nH]1, C4H8N4O:

Vibrational wavenumbers, cm⁻¹: 42, 72, 132, 184, 247, 315, 321, 470, 475, 481, 682, 747, 761, 858, 893, 900, 927, 969, 1026, 1075, 1109, 1116, 1147, 1204, 1226, 1271, 1295, 1324, 1350, 1400, 1450, 1460, 1506, 1509, 1556, 1627, 1662, 2998, 3070, 3089, 3131, 3274, 3513, 3598, 3693
Zero-point energy: 365.8 kJ/mol
Entropy at 298.15 K (vibrations below 60 cm^-1 counted as 60): 384.1 J/(mol K)
Rotational constants (GHz): 5.762, 0.819, 0.748

Cl[C@H]1SCC[C@H]2c3ncncc3CC[C@H]2S1, C11H13ClN2S2:

Vibrational wavenumbers, cm⁻¹: 33, 71, 99, 109, 143, 182, 199, 230, 246, 270, 294, 320, 351, 398, 407, 433, 444, 485, 538, 563, 618, 636, 661, 685, 720, 762, 789, 805, 815, 836, 865, 897, 937, 942, 969, 1000, 1011, 1052, 1060, 1084, 1120, 1143, 1177, 1185, 1194, 1200, 1209, 1214, 1225, 1235, 1258, 1279, 1291, 1308, 1317, 1345, 1357, 1380, 1385, 1390, 1438, 1469, 1480, 1487, 1491, 1497, 1601, 1626, 2988, 3025, 3033, 3040, 3058, 3064, 3080, 3082, 3097, 3104, 3119, 3154, 3191
Zero-point energy: 599.9 kJ/mol
Entropy at 298.15 K (vibrations below 60 cm^-1 counted as 60): 492.4 J/(mol K)
Rotational constants (GHz): 0.816, 0.246, 0.213

Cl[C@H]1SCC[C@@H]2c3ncncc3CC[C@H]2S1, C11H13ClN2S2:

Vibrational wavenumbers, cm⁻¹: 27, 54, 79, 137, 163, 197, 206, 219, 248, 281, 297, 318, 354, 366, 417, 446, 453, 477, 500, 567, 607, 624, 646, 681, 714, 759, 799, 810, 813, 839, 860, 876, 936, 948, 970, 1007, 1023, 1029, 1074, 1083, 1124, 1148, 1169, 1174, 1197, 1209, 1213, 1222, 1238, 1253, 1265, 1283, 1292, 1306, 1335, 1350, 1378, 1380, 1382, 1391, 1436, 1460, 1479, 1486, 1493, 1499, 1608, 1626, 3026, 3028, 3037, 3047, 3054, 3060, 3084, 3086, 3098, 3116, 3117, 3155, 3191
Zero-point energy: 600.5 kJ/mol
Entropy at 298.15 K (vibrations below 60 cm^-1 counted as 60): 492.5 J/(mol K)
Rotational constants (GHz): 0.771, 0.251, 0.228

== Reply ==
COC(=O)[C@H]1C(=O)NC(=O)[C@@H]1S, C6H7NO4S: